I point a shaky finger back toward my house. “Baby. Front porch.”

Pepper’s face morphs into confusion and someone behind her says, “Hey, Pepp…is that the hot hockey player that lives next door? Have him come in and play some Scrabble with us.”

She ignores the person as do I. Instead, I merely lunge at her to grab her hand and I’m pulling her physically through her doorway. I turn and run down the porch, and Pepper follows me without question or complaint.

I drag her right up onto the porch where my hand is shaking even more violently as I point down at the baby wrapped in the blanket. It’s still whimpering softly.

“Oh my God,” Pepper exclaims as she jerks her hand out of mine and stoops to pick up the baby. She peels the blanket back further to stare at the little creature. She finds its hand and pushes her finger into its and I’m amazed as the baby grasps on tightly.

Her head turns to me. “You just found this on your porch?”

I can’t even speak so I just nod effusively.

“Where did it come from?”

I shake my head and shrug.

Pepper takes a step back and looks down at where the baby was lying. We both see a note there which must have been underneath the bundle.

I pick it up. My hands are still shaking as I open it, and immediately realize it’s too dark to see. I walk woodenly down my porch steps, the feeling of dread that’s lodged deep in the pit of my stomach making me want to puke.

Moving to the front of my Tahoe where the headlights sufficiently illuminate the area, I open the note again. I’m vaguely aware that Pepper’s at my side, leaning in to read alongside me.


I hate to spring this on you, but I find myself unable to care for our baby. She’s fourteen days old and I haven’t named her yet. I know this is coming as a surprise, but you’re in a better position to care for her than I am.

Lida“You had a baby?” Pepper asks softly.

“No,” I mutter. “I mean…if this is true, yes. But I had no clue. I saw this woman briefly while I was with the Spartans down in Florida. I had no idea she was pregnant.”

“Wow,” Pepper murmurs as I twist my neck to look at her. Her eyes are soft and wondrous. “Talk about a surprise, huh?”

My gaze cuts to what I now know is a little baby girl with no name cradled so naturally in Pepper’s arms. “Yeah…it’s a surprise, all right.”Chapter 2LegendThis can’t be fucking happening.

I glance over to the ambulance where a paramedic is checking the baby out. She’s crying and it’s freaking me out. I have no clue if this baby is mine as Lida claims in the letter, and it doesn’t matter. That tiny little thing was sitting alone and defenseless on my porch, probably cold and hungry and who knows what else. Christ, there are fucking coyotes around here. They could have dragged her off to—

Nope. Can’t think about that.

-- calculated results --
/*
Crystal structures (calculated, ±1.2 kcal/mol per atom)

CrNi3
Space group Fm-3m (No. 225), 16 atoms in the conventional cell
Cell: a = 5.627 Å
Cr ×4 at 0.0000 0.0000 0.0000; neighbours 14 Ni at 2.44–2.81 Å
Ni ×8 at 0.7500 0.2500 0.2500; neighbours 4 Cr at 2.44 Å, 10 Ni at 2.44–2.81 Å
Ni ×4 at 0.5000 0.0000 0.0000; neighbours 8 Ni at 2.44 Å, 6 Cr at 2.81 Å
Volume 44.5 Å³ per formula unit, formation energy 10 kcal/mol

NiCr2O4
Space group I4_1/amd (No. 141), 28 atoms in the conventional cell, origin choice 2
Cell: a = 5.874 Å, c = 8.279 Å
Cr ×8 at 0.5000 0.5000 0.5000; neighbours 6 O at 1.99 Å
Ni ×4 at 0.0000 0.7500 0.6250; neighbours 4 O at 1.96 Å
O ×16 at 0.5000 0.0230 0.7393; neighbours 1 Ni at 1.96 Å, 3 Cr at 1.99 Å
Volume 71.4 Å³ per formula unit, formation energy -327 kcal/mol


## Relaxed crystal structures (computed, from a machine-learned potential, ±1.2 kcal/mol per atom)

### VH10C2O10
Space group P2_1/c (No. 14), 92 atoms in the conventional cell
Cell: a = 7.100 Å, b = 8.642 Å, c = 13.950 Å, β = 95.73 °
V ×4 at 0.8094 0.2365 0.4888
H ×4 at 0.5409 0.7449 0.4542
H ×4 at 0.4881 0.0464 0.2539
H ×4 at 0.5556 0.6985 0.0642
H ×4 at 0.6011 0.8942 0.2605
H ×4 at 0.6664 0.4128 0.3468
H ×4 at 0.7033 0.0241 0.1236
H ×4 at 0.7402 0.5290 0.1454
H ×4 at 0.7694 0.6942 0.1889
H ×4 at 0.8114 0.9485 0.0431
H ×4 at 0.8803 0.3721 0.3300
C ×4 at 0.8455 0.7571 0.3958
C ×4 at 0.9951 0.8127 0.3307
O ×4 at 0.5256 0.2521 0.4872
O ×4 at 0.5425 0.9686 0.2143
O ×4 at 0.6782 0.7517 0.3627
O ×4 at 0.6735 0.6235 0.1594
O ×4 at 0.7935 0.3914 0.3795
O ×4 at 0.8167 0.0805 0.4286
O ×4 at 0.7908 0.0453 0.0757
O ×4 at 0.8434 0.3450 0.1249
O ×4 at 0.9109 0.7221 0.4816
O ×4 at 0.9528 0.8234 0.2432
Volume 212.9 Å³ per formula unit, formation energy -701 kcal/mol

### VH4C2O6
Space group Pcca (No. 54), 52 atoms in the conventional cell
Cell: a = 8.142 Å, b = 7.103 Å, c = 8.770 Å
V ×4 at 0.5000 0.7247 0.7500
H ×8 at 0.1563 0.3310 0.4342
H ×8 at 0.0858 0.1101 0.2079
C ×8 at 0.2489 0.7320 0.5067
O ×4 at 0.5000 0.9690 0.2500
O ×4 at 0.5000 0.4999 0.7500
O ×8 at 0.3912 0.7631 0.9544
O ×8 at 0.2162 0.2274 0.6434
Volume 126.8 Å³ per formula unit, formation energy -406 kcal/mol

### VH16C7O6
Space group C2/c (No. 15), 240 atoms in the conventional cell
Cell: a = 22.464 Å, b = 6.979 Å, c = 15.912 Å, β = 118.41 °
V ×8 at 0.9127 0.8746 0.8179
H ×8 at 0.0078 0.4994 0.9043
H ×8 at 0.0536 0.5153 0.8399
H ×8 at 0.6021 0.1615 0.0443
H ×8 at 0.6318 0.9540 0.0129
H ×8 at 0.1479 0.6836 0.9798
H ×8 at 0.3242 0.9057 0.7631
H ×8 at 0.2987 0.1184 0.7980
H ×8 at 0.2972 0.0654 0.6061
H ×8 at 0.2250 0.0457 0.6237
H ×8 at 0.2673 0.2680 0.6417
H ×8 at 0.9060 0.2525 0.7263
H ×8 at 0.9301 0.1819 0.6401
H ×8 at 0.2916 0.6080 0.6280
H ×8 at 0.8092 0.2718 0.5579
H ×8 at 0.8169 0.0233 0.5448
H ×8 at 0.0403 0.8344 0.8328
C ×8 at 0.9919 0.9106 0.0199
C ×8 at 0.0455 0.5826 0.8956
C ×8 at 0.1109 0.5968 0.9887
C ×8 at 0.3192 0.0610 0.7532
C ×8 at 0.2744 0.1133 0.6494
C ×8 at 0.8978 0.1452 0.6718
C ×8 at 0.8243 0.1360 0.5962
O ×8 at 0.0167 0.7685 0.8628
O ×8 at 0.3856 0.1357 0.7852
O ×8 at 0.9205 0.9636 0.7168
O ×8 at 0.3448 0.4770 0.8020
O ×8 at 0.4462 0.3049 0.9604
O ×8 at 0.9743 0.1138 0.8921
Volume 274.3 Å³ per formula unit, formation energy -444 kcal/mol

### VH7C4O8
Space group P-1 (No. 2), 40 atoms in the conventional cell
Cell: a = 7.435 Å, b = 7.465 Å, c = 8.191 Å, α = 106.57 °, β = 95.24 °, γ = 113.36 °
V ×2 at 0.1917 0.1939 0.1047
H ×2 at 0.3579 0.6073 0.2604
H ×2 at 0.2795 0.5495 0.0534
*/
Back to the text.

If Lida were to walk up my driveway right now, I’m pretty sure I’d strangle the life out of her.

My eyes slide over to Pepper, standing just outside the door of the ambulance and observing the scene. Her Scrabble party broke up quickly when the ambulance arrived.

She worries at her lip, biting into it with her teeth and there’s a deep frown on her face. Thank fuck she was at home because I don’t even know how to hold a baby. I never even thought to pick it up. I just ran for Pepper.

“Mr. Bay,” the police officer says to get my attention, and I turn to face him. “About what time did you arrive home tonight?”

The cop—Officer Brandis—is one of two that arrived after I called 9-1-1. He’s portly, with the buttons of his uniform stretching tight over his belly. I have to wonder how many babies-abandoned-on-doorstep calls he responds to in a given year.

Not many I bet.

“Around 8:45 P.M.,” I tell him with another brief glance at the ambulance. The baby is still crying and it’s fraying my nerves.

“And how long had you been gone from your home?”

My mind races and it takes me a moment to remember that would have been about three hours ago when I went to the arena to workout with Dax.

Jesus…that baby could have been laying there for three fucking hours.

“And you had no prior knowledge that this baby is yours?” he inquires, jotting notes on a pad.

“No,” I reply in what I hope is a calm voice, but I want to scream at him that of course I had no fucking clue.

“Do you have contact information for Miss Martin?”

“I have her phone number and address,” I tell him brusquely, which I’d already given him. “When is the social worker going to get here?”